Dutch landscape design firm West 8 has emerged as the top contender among three companies that submitted proposals to beautify and repurpose the Middle Branch Waterfront—and its plan proposes a major urban planning overhaul for South Baltimore.
The Parks and People Foundation, which managed the design contest on behalf of the city, said the firm’s entry received the top ranking from a five-member jury of local leaders and design pros, besting submissions from James Corner Field Operations and Hargreaves Jones, both based in New York.
This isn’t a done deal, Parks and People’s announcement noted: “If the City and West 8 cannot reach acceptable terms, the City will continue down the list in rank order.”
A spokesperson for the foundation did not immediately respond to a request for comment on which firm was picked as the runner-up.
The contest solicited ideas for a brand new park encompassing 11 miles of shoreline in the oft-overlooked waterfront wrapping around Cherry Hill, Brooklyn, Westport, Riverside and Port Covington. Proposals from each firm included various interconnected parks and trails, boardwalks, boat launches and other amenities that would bring new life to the area. None of them included projected costs, notably.
West 8, which helped reinvent New York’s Governor’s Island and has spearheaded major projects in Seoul, Madrid, Toronto and elsewhere, proposed a “blue green heart unifying the Middle Branch of Baltimore.”
The design puts forth a radical plan for the century-old Beaux Arts-style Hanover Street Bridge, converting it into a “linear park” shut off to traffic—a dream for cyclists and pedestrians, albeit a South Baltimore commuter’s nightmare—with repurposed recreational space beneath its arches.
In shutting down the passageway to cars and making it “the clasp that holds together a network of waterfront access, programs and development,” West 8 calls for building a brand new route to the south, called Ferry Point Bridge, that would lead directly to and from Port Covington.
“Investing in a new bridge will be less costly in the long term than maintaining the historical structure of the Hanover Bridge as a modern vehicular corridor,” a slide says.
A 2018 study by a city-hired consultant proposed a $50 million overhaul for the aged viaduct that would make it a four-lane roadway, down from five lanes currently, with more room for pedestrians and cyclists on sidewalks on either side of the bridge and two-barriers separating them from traffic. It also suggested closing the drawbridge and filling in the steel grate deck to save the city money on maintenance costs, and creating a “unique urban space” with art and recreational facilities underneath, among other changes.
Along the shoreline, West 8’s proposal envisions an expansive “green boulevard” situated above an amphitheater and performance space, plus biking and walking paths and boardwalks. Beneath the linear park on the Hanover Street Bridge would be a “kayak stop” with floating piers, facilities for boating and public spaces beneath the arches.
The design would also make renewed use of the stranded, decrepit CSX swing bridge in the Patapsco River. The plan says it “could be re-imagined to accommodate an education center and cafe forming a spectacular edge to Ridgley’s Cove.”
Parks and People sent the jury’s rankings to Mayor Bernard C. “Jack” Young, who’s since directed city agencies “to begin analyzing issues that should be addressed in contract negotiations with West 8 in planning for a phased, multi-year design and construction project.”
Young said in a statement that he supports West 8’s plan.
“I am extremely excited to learn that the jury recommended West 8 as the landscape architecture firm to advance the Middle Branch Waterfront Plan,” the mayor said in a statement. “We received three impressive proposals, but I agreed with the jury of community leaders and experts in the field that West 8’s vision most closely aligns with what residents want to see in their communities.”
The panel that chose West 8’s proposal included South Baltimore Gateway Partnership board chair and local attorney Geoffrey Washington, Baltimore City Recreation and Parks Director Reginald Moore, South Baltimore 7 chair Michael Middleton Jr., Susannah Drake of the New York-based landscape design firm DLANDstudio and the director of Columbia University’s Graduate Urban Design program, Kate Orff.
Rankings were based on technical merit, feasibility, ability to integrate community feedback, originality, responsiveness to contest objectives “and to the site and its context,” and general quality and clarity of the presentations.
Jury members used feedback from Baltimore residents, the foundation said, and also interviewed the designers from each firm. Reed Kroloff of Chicago-based design consultancy firm Jones/Kroloff and Parks and People Foundation CEO Frank Lance facilitated and oversaw the jury process.
Moore told Baltimore Fishbowl that “all three firms were awesome, they all had unique ways for how they could re-energize the waterfront itself.”
West 8’s presentation in particular “was innovative, creative and really thought outside the box,” he said. On the firm’s proposed repurposing of the Hanover Street Bridge as a park, he said Baltimore “has to decide at some point” what to do with the passageway, and could benefit from making it more pedestrian-friendly.
He also appreciated the idea to make renewed use of the iconic swing bridge. “Every time I ride by on 95, it’s just sitting there.”
Here’s West 8’s plan in greater detail (or view the firm’s actual presentation to the jury here).

Altho Fishbowl does not have the staff (or resources) to do extensive on-site reporting, writers like McLeod have the insights and persistence to synthesize and analyze original reporting. In citing the various proposals for the Patapsco River shoreline, he adds,”None of them included projected costs, notably.” In reporting a proposal to make the beautiful Hanover Street bridge into a linear park, he acknowledges, : albeit a South Baltimore commuter’s nightmare.” The Baltimore Sun has not only under-reported these plans, it seems to not have Fishbowls time to explain them to the reader so well as we get here. Kudos.

To do:
Repeat everything further down word for word.

Input:
/*
Computed positions (Å) and forces (eV/Å, ±0.009), a distorted molecule. Atoms in the order of the SMILES, hydrogens last

O=[N+]([O-])/C=C(/O)C1CC1

Energy above the relaxed shape: 0.692 eV

16
positions, forces
O -2.759 2.249 -1.276 -0.502 0.050 0.042
N -2.120 1.392 -0.672 0.940 1.032 -0.937
O -2.621 0.570 0.087 0.560 0.136 -0.213
C -0.674 1.501 -0.989 -1.861 -8.909 6.987
C 0.189 0.526 -0.416 -0.878 2.697 -1.838
O 1.494 0.679 -0.746 0.304 -0.215 0.110
C -0.033 -0.626 0.456 -0.289 0.181 -0.073
C 1.032 -0.971 1.478 0.024 -0.019 -0.016
C 0.854 -1.842 0.283 0.016 0.009 0.008
H -0.426 2.212 -1.564 1.652 5.062 -4.081
H 1.598 1.450 -1.312 0.029 -0.069 0.044
H -1.057 -0.792 0.734 0.006 -0.004 -0.003
H 0.672 -1.321 2.432 -0.008 0.018 -0.017
H 1.905 -0.340 1.505 0.010 0.012 -0.004
H 1.608 -1.792 -0.486 0.007 0.009 0.002
H 0.369 -2.798 0.407 -0.010 0.011 -0.009

* * *

# Heats of reaction, calculated (isolated molecules, 298.15 K, ±0.6 kcal/mol)

reaction,type,ΔH (kcal/mol)
C#CCC=COC(C=C)C1CO1 + Cl (hydrogen chloride) -> C#CCCC(Cl)OC(C=C)C1CO1,addition of hydrogen chloride to the C=C bond,-17.8
CC(CN)CCC=O + C (methane) -> CC (ethane) + NCCCCC=O,exchange of groups with methane,4.2
*/

Result:
Computed positions (Å) and forces (eV/Å, ±0.009), a distorted molecule. Atoms in the order of the SMILES, hydrogens last

O=[N+]([O-])/C=C(/O)C1CC1

Energy above the relaxed shape: 0.692 eV

16
positions, forces
O -2.759 2.249 -1.276 -0.502 0.050 0.042
N -2.120 1.392 -0.672 0.940 1.032 -0.937
O -2.621 0.570 0.087 0.560 0.136 -0.213
C -0.674 1.501 -0.989 -1.861 -8.909 6.987
C 0.189 0.526 -0.416 -0.878 2.697 -1.838
O 1.494 0.679 -0.746 0.304 -0.215 0.110
C -0.033 -0.626 0.456 -0.289 0.181 -0.073
C 1.032 -0.971 1.478 0.024 -0.019 -0.016
C 0.854 -1.842 0.283 0.016 0.009 0.008
H -0.426 2.212 -1.564 1.652 5.062 -4.081
H 1.598 1.450 -1.312 0.029 -0.069 0.044
H -1.057 -0.792 0.734 0.006 -0.004 -0.003
H 0.672 -1.321 2.432 -0.008 0.018 -0.017
H 1.905 -0.340 1.505 0.010 0.012 -0.004
H 1.608 -1.792 -0.486 0.007 0.009 0.002
H 0.369 -2.798 0.407 -0.010 0.011 -0.009

* * *

# Heats of reaction, calculated (isolated molecules, 298.15 K, ±0.6 kcal/mol)

reaction,type,ΔH (kcal/mol)
C#CCC=COC(C=C)C1CO1 + Cl (hydrogen chloride) -> C#CCCC(Cl)OC(C=C)C1CO1,addition of hydrogen chloride to the C=C bond,-17.8
CC(CN)CCC=O + C (methane) -> CC (ethane) + NCCCCC=O,exchange of groups with methane,4.2